Friday 9 November 2007

TALIS Insight07 and a Gorilla

I have just returned from the excellent TALIS Insight07 Inspiration for Change Conference at the Hilton Metropole, Birmigham NEC. With over 300 delegates from all over the UK this was far more than a LMS sales pitch. I gave a presentation on "From Google to YouTube to SecondLife : the challenge to information literacy". See Overdue Ideas blog for detailed posts on most of the presentations.
But what do I remember particularly? The use by Dave Errington of the Cadbury's (Phil Collins)Gorilla as an inspired trigger for making us think. Must try it out with some students next week...

Friday 2 November 2007

Information Literacy skills for Business students

In this YouTube video, Louise Klusek, Head of Reference at the Newman Library, Baruch College, talks about her responsibilities of teaching in Business 1000 and BPL classes, showing students how to do company research and industry research, and answering business-related questions. Speaking from her own experience as a corporate librarian working on Wall Street, Professor Klusek stresses that "information literacy skills are very important for students who are going to enter the business world...investment bankers spend 80 and 90 percent of their time doing research...they are doing the same kind of research that students are doing here."

True not many of our students from the UK will end up on Wall Street, but this little talk might have some credibility in making the connection between their studies and their future and the importance of being able to manage information searching.

Contra Costa County Library

Public Libraries in the US seem to be increasing their presence on MySpace. Its a way of outreach to younger patrons who may not otherwise use libraries. This example from Contra costa County California is worth looking at : sparkly background, loud music and all.

Web 2.0 Backpack or Web 2.0 apps for Students

Just in case you have missed this magnificent post from Read/Write Web here is the link. How far is it our job as Information Literacy teachers to tell students about the best applications? How do we keep up with them anyway? Well here's a great start! Surely its just a matter of recommending where appropraite as part of our IL "Curriculum" and also utililising them in our teaching where appropriate, working with our Academic and IT colleagues. I can hear someone sighing "if only it were that simple..."

Tags help make Libraries

-- calculated results --
<<<
Enthalpies of homolysis of CC(=O)COc1cccc(C(C)C)c1 (calculated, gas phase, 298.15 K, machine-learned potential, ±0.6 kcal/mol)

bond: radicals formed | enthalpy of homolysis (kcal/mol)
C-O: [CH2]C(C)=O + CC(C)c1cccc([O])c1 | 59.9
C-C: C[CH]c1cccc(OCC(C)=O)c1 + methyl radical, [CH3] | 76.8
C-C: acetyl radical, C[C]=O + [CH2]Oc1cccc(C(C)C)c1 | 80.6
C-C: methyl radical, [CH3] + CC(C)c1cccc(OC[C]=O)c1 | 86.6
C-H: CC(=O)[CH]Oc1cccc(C(C)C)c1 + hydrogen atom, [H] | 86.7
C-H: C[C](C)c1cccc(OCC(C)=O)c1 + hydrogen atom, [H] | 86.8
C-H: [CH2]C(=O)COc1cccc(C(C)C)c1 + hydrogen atom, [H] | 96.0
C-C: CC(=O)COc1c[c]ccc1 + isopropyl radical, C[CH]C | 101.3
C-O: CC(=O)C[O] + CC(C)c1c[c]ccc1 | 101.5
C-H: [CH2]C(C)c1cccc(OCC(C)=O)c1 + hydrogen atom, [H] | 101.7
C-H: CC(=O)COc1[c]c(C(C)C)ccc1 + hydrogen atom, [H] | 111.9
C-H: CC(=O)COc1c[c]cc(C(C)C)c1 + hydrogen atom, [H] | 112.5
C-H: CC(=O)COc1cc[c]c(C(C)C)c1 + hydrogen atom, [H] | 113.5
C-H: CC(=O)COc1[c]ccc(C(C)C)c1 + hydrogen atom, [H] | 113.9

-----

**Calculated bonds broken and formed (gas phase, 298.15 K, bond dissociation enthalpies in kJ/mol, machine-learned potential, ±2 kJ/mol)**

O=NC(CO)CCO + hydrogen fluoride (F) → OCF + CC(CO)N=O: ΔH 20.2 kJ/mol
  broken: C-C in O=NC(CO)CCO 357.0, F-H in hydrogen fluoride (F) 570.3
  formed: C-F in OCF 487.8, C-H in CC(CO)N=O 419.3

O=NC(O)CCCO + hydrogen sulfide (S) → O=NC(O)CS + ethanol (CCO): ΔH 22.7 kJ/mol
  broken: C-C in O=NC(O)CCCO 381.1, S-H in hydrogen sulfide (S) 380.5
  formed: C-S in O=NC(O)CS 312.6, C-H in ethanol (CCO) 426.3
>>>
(end of the data)

There's an interesting article 'Tags help make Libraries'(for public and academic librarians) in Library Journal 15 Sept 2007 by Melissa Rethlefsen, which neatly summarises the power of tagging and includes some examples who have taken up the challenge.

Web Literacy

This Secondary ICT- Web Literacy programme is a very useful tool helping teachers to provide guidance to their pupils when using the internet for research. Vetry useful resource for schools, and possibly higher level education.
A group of Year 9 pupils at Wortley High School in Leeds are asked to look at three websites. The subject matters are Martin Luther King, the holocaust and Victorian robots.
None of the websites are what they seem. The first two are fronts for racists and holocaust deniers. The last is a good-natured spoof. None of the pupils spot any problems with the validity, reliability or authority of the sites and many say they would cut and paste information from the sites for use in homework or other projects. James Green leads a lesson that reveals the truth to the pupils, passing on valuable tips on website cross-checking and validity.